This is a guest post by Alissandra T. Stoyan (Assistant Professor, Department of Political Science, Kansas State University) and Sarah Shair-Rosenfield (Assistant Professor, School of Politics and Global Studies, Arizona State University). This post is based on their article, “Constraining Executive Action: The Role of Legislator Professionalization in Latin America,” forthcoming at Governance and now available through Early View online:
Traditionally Latin American presidents have been viewed as excessively powerful, given both their constitutionally-endowed authority as well as their tendency to ignore the rule of law.
Yet, across the region today, legislatures are asserting themselves and challenging executives. Brazilian President Dilma Rousseff is in the middle of impeachment proceedings centering on allegations of corruption. Meanwhile, in Venezuela, the opposition is pushing a two-pronged attack on the presidency of Nicolas Maduro, including a recall referendum and threats to impeach. Both sets of legislative opponents have argued that these presidents have illegally overstepped the boundaries of their authority in an effort to protect themselves and their political allies.
Among the various, and recently politically contested, powers in a presidential toolkit is the authority to issue executive decrees or orders. President Obama’s opponents have argued that his abuse of this authority is unconstitutional, as his predecessor’s critics have argued that President Bush overstretched his policy authority in detrimental ways. In Argentina, President Carlos Menem (1990-1999) was notorious for his abuse of this power, issuing 545 decrees of necessity and urgency (decretos de necesidad y urgencia – DNUs) during his presidency – 50 times more DNUs than his predecessor. Examples like this have contributed to the image of overly strong presidents acting unilaterally and weak legislatures unable to constrain executive incursions into policy-making. Indeed, presidential candidates have reinforced this view, frequently asserting that they would undo the actions of their predecessors by issuing new decrees or orders to overturn the old ones, as if this (more abuse) was the only method to curb executive overreach.
But the examples of Rousseff and Maduro suggest that legislatures may also sometimes be formidable opponents when they clash with executives. Moreover, executives issue wildly different rates of decrees both within and across borders. Under what conditions are legislatures empowered to limit executive action? When might legislatures curb executive decree issuance?
To explore this, we collected original decree count data across four Latin American cases: Argentina, Brazil, Chile, and Uruguay. Explanations based on formal powers and transient political context are insufficient to explain empirical patterns of decree issuance within cases across time (see figure below). Therefore, we argue that informal legislative attributes might shift the balance in favor of executive constraint.

In Latin America, decrees may be permanent unless explicitly rejected by the legislature (Argentina and Bolivia) or they may expire unless they are approved by the legislature during a pre-specified period (Brazil and Uruguay). In either case, decree powers allow the president to set the policymaking agenda.
Legislator Professionalization and Constraining Decree Issuance
Previous work has focused on the constitutional rules in many Latin American countries that favor executive power over that of the legislature.[1] Furthermore, executives, as compared to legislators, are generally better endowed with resources such as funding and staff.[2] This may allow them to make decisions quickly and decisively, as compared to legislators who often face collective action problems. In our article, we argue that when legislators are highly professionalized they bring individual skills and resources to office from previous work or governing experiences, and these factors may help level the playing field to empower the legislature vis-à-vis the executive.
-- a table of results --
## Crystal structure (calculated, from a machine-learned potential, ±0.05 eV/atom)

Nb5SiSn2
Space group I4/mcm (No. 140), 32 atoms in the conventional cell
Cell: a = 10.544 Å, c = 5.120 Å
Nb ×16 at 0.0704 0.2121 0.5000; neighbours 2 Si at 2.68 Å, 4 Sn at 2.79–3.03 Å, 9 Nb at 2.96–3.38 Å
Nb ×4 at 0.0000 0.5000 0.2500; neighbours 10 Nb at 2.56–3.38 Å, 4 Sn at 2.82 Å
Si ×4 at 0.0000 0.0000 0.2500; neighbours 2 Si at 2.56 Å, 8 Nb at 2.68 Å
Sn ×8 at 0.8315 0.6685 0.0000; neighbours 10 Nb at 2.79–3.03 Å
Volume 142.3 Å³ per formula unit, formation energy −0.441 eV/atom

---

## Crystal structures (±0.05 eV per atom)

Nb6SiSn
Space group Pm-3 (No. 200), 8 atoms in the conventional cell
Cell: a = 5.178 Å
Nb ×6 at 0.0000 0.5000 0.7582; neighbours 10 Nb at 2.50–3.17 Å, 2 Si at 2.88 Å, 2 Sn at 2.91 Å
Si ×1 at 0.0000 0.0000 0.0000; neighbours 12 Nb at 2.88 Å
Sn ×1 at 0.5000 0.5000 0.5000; neighbours 12 Nb at 2.91 Å
Volume 138.8 Å³ per formula unit, formation energy -2.40 eV per formula unit

Ta5Nb5Si6
Space group Cm (No. 8), 32 atoms in the conventional cell
Cell: a = 14.083 Å, b = 5.084 Å, c = 9.956 Å, β = 134.94 °
Ta ×2 at 0.9250 0.5000 0.1452; neighbours 6 Si at 2.64–2.93 Å, 5 Nb at 2.88–3.28 Å, 4 Ta at 2.95–3.15 Å
Ta ×2 at 0.0752 0.0000 0.2956; neighbours 6 Si at 2.65–2.93 Å, 5 Nb at 2.88–3.28 Å, 4 Ta at 2.95–3.15 Å
Ta ×2 at 0.9245 0.0000 0.7040; neighbours 6 Si at 2.65–2.93 Å, 7 Nb at 2.88–3.28 Å, 2 Ta at 3.15 Å
Ta ×4 at 0.0000 0.2499 0.4999; neighbours 5 Ta at 2.54–3.15 Å, 4 Si at 2.64 Å, 5 Nb at 3.16 Å
Nb ×2 at 0.7194 0.0000 0.2956; neighbours 6 Si at 2.64–2.93 Å, 6 Ta at 2.88–3.27 Å, 3 Nb at 2.96–3.28 Å
Nb ×2 at 0.2804 0.0000 0.7043; neighbours 6 Si at 2.64–2.93 Å, 6 Ta at 2.88–3.28 Å, 3 Nb at 2.96–3.27 Å
Nb ×2 at 0.2805 0.5000 0.8564; neighbours 6 Si at 2.64–2.93 Å, 3 Nb at 2.88–2.96 Å, 6 Ta at 3.16–3.28 Å
Nb ×2 at 0.7196 0.5000 0.1436; neighbours 6 Si at 2.64–2.93 Å, 5 Ta at 2.88–3.28 Å, 4 Nb at 2.96–3.25 Å
Nb ×2 at 0.0753 0.5000 0.8552; neighbours 6 Si at 2.64–2.93 Å, 5 Nb at 2.88–3.28 Å, 4 Ta at 2.95–3.16 Å
Si ×4 at 0.0000 0.7501 0.9999; neighbours 2 Si at 2.54 Å, 5 Nb at 2.64 Å, 3 Ta at 2.64 Å
Si ×2 at 0.1649 0.0000 0.8292; neighbours 6 Nb at 2.64–2.93 Å, 4 Ta at 2.65 Å
Si ×2 at 0.8352 0.0000 0.1710; neighbours 5 Ta at 2.64–2.93 Å, 5 Nb at 2.65–2.93 Å
Si ×2 at 0.8350 0.5000 0.4994; neighbours 5 Nb at 2.64–2.93 Å, 5 Ta at 2.65–2.93 Å
Si ×2 at 0.1650 0.5000 0.5007; neighbours 4 Nb at 2.64–2.93 Å, 6 Ta at 2.64–2.93 Å
Volume 252.3 Å³ per formula unit, formation energy -10.52 eV per formula unit

NbTc2Si
Space group Fm-3m (No. 225), 16 atoms in the conventional cell
Cell: a = 6.124 Å
Nb ×4 at 0.5000 0.0000 0.5000; neighbours 8 Tc at 2.65 Å, 6 Si at 3.06 Å
Si ×4 at 0.5000 0.5000 0.5000; neighbours 8 Tc at 2.65 Å, 6 Nb at 3.06 Å
Tc ×8 at 0.2500 0.2500 0.7500; neighbours 4 Si at 2.65 Å, 4 Nb at 2.65 Å, 6 Tc at 3.06 Å
Volume 57.4 Å³ per formula unit, formation energy -1.83 eV per formula unit

Nb2SiTe4
Space group P2/m (No. 10), 7 atoms in the conventional cell
Cell: a = 6.910 Å, b = 3.524 Å, c = 7.494 Å, β = 106.76 °
Nb ×2 at 0.2049 0.5000 0.0007; neighbours 2 Si at 2.70 Å, 4 Nb at 2.83–4.08 Å, 6 Te at 2.88–2.91 Å
Si ×1 at 0.5000 0.0000 0.0000; neighbours 4 Nb at 2.70 Å, 4 Te at 2.72 Å
Te ×2 at 0.0766 0.0000 0.2482; neighbours 4 Nb at 2.88 Å
Te ×2 at 0.4091 0.5000 0.7119; neighbours 2 Si at 2.72 Å, 2 Nb at 2.90 Å
Volume 174.7 Å³ per formula unit, formation energy -3.69 eV per formula unit
For example, seasoned legislators might better understand how and when to challenge the executive on key procedural issues or they might be able to draw on an established network as a basis for mobilizing against executive action. Alternatively, individuals who worked as lawyers or bankers before their election should have a better grasp of legal and economic issues, allowing them to more efficiently issue policy-oriented challenges than, for example, farmers.
Finally, these relationships may depend on the degree to which the opposition is unified. If professionalized legislators make up a unified opposition, then they are more likely to have the strength and the will to oppose the president; if professionalized legislators make up a highly fragmented opposition, then they may present no real threat to the president. Overall, our analysis demonstrates that when legislators are more professionalized, executives are less likely to issue decrees, particularly if those legislators are part of a unified opposition.
In particular, prior professional job experience has a negative and statistically significant effect on executive decree issuance. When legislatures are composed of more members with previous employment in professional careers, executives tend to issue fewer decrees. The figure below shows the constraining effect of professional experience: when the opposition is unified and professionalized, we see the largest reductions in executive decree issuance.

The Importance of Understanding Executive Constraints
Our analysis points to a better way to assess the balance of power between branches of government. Beyond institutional capacity, we must also consider how attributes of individual legislators may limit or embolden the legislature. Likewise, our results indicate that as Latin American legislatures develop legislator professionalization, the institutional separation of powers inherent to presidential systems should become even more meaningful.
In the future, we’d like to see analyses of questions around the substantive content of executive decrees. For example, do legislatures packed with former bankers and entrepreneurs thwart executive attempts to meddle in macro and microeconomic affairs? As of yet, no comprehensive data on decree issue area exists, and decree counts alone are insufficient for this type of analysis, but this marks one of many potential avenues for further study to better evaluate the executive-legislative relationship on policymaking in a comparative context.
[1] Carey, John M., and Matthew S. Shugart. 1998. Executive Decree Authority. Cambridge: Cambridge University Press; Negretto, Gabriel. 2004. “Government Capacities and Policy Making by Decree in Latin America.” Comparative Political Studies 37: 531-562.
[2] Morgenstern, Scott. 2006. “Limits on exporting the U.S. Congress model to Latin America.” In Exporting Congress? The Influence of the U.S. Congress on World Legislatures, ed. T.J. Power & N.C. Rae. Pittsburgh, PA: University of Pittsburgh Press: 82-101.